NWA Member: Bill Lewis Admitted to Organization: September 1951 Richmond Office: Route 3, Box 14 A Phone Number: 5-1127 (1955) On May 10, 1957, a representative of WXEX-TV, an NBC affiliate in Petersburg, Virginia with offices in Richmond, wrote to Phil Zacko of the Capitol Wrestling Corporation in Washington, D.C. The station representative informed Zacko that their plan was to broadcast wrestling in Petersburg beginning on Saturday, May 25 on an alternate week basis, from 10-11:00 p.m. The payment for the telecasting rights would be $450 "if the program is completely sponsored by one advertiser or divided by two advertisers." Also, the station does "not pay any royalty rights for any half-hour which is not sponsored." Initial plans was for Joseph R. Kirkland of Peteersburg to promote the show, and apparently get workers from Washington. It was believed that the National Brewing Company would perhaps be one of the first sponsors. Lots of griping went in the mid-to-late 1950s about the corruption of the National Wrestling Alliance, but after the final judgment and Consent Decree in 1956, the Department of Justice only took a handful of criticism seriously. A situation that arose in the territories of Bill Lewis, "Toots" Mondt, and Jim Crockett was almost cause for prosecution for breaking the 1956 agreement. It marked the closest the Alliance came to being brought to trial again for antitrust violations, and would've likely been a crippling blow to an already hindered organization - and seriously damaged professional wrestling as a whole. The entire story revolved around wrestler William Victor Olivas, who was known as a Jack Pfefer regular under the guise, "Elephant Boy." Since about 1957, Olivas had “been wrestling primarily on the East Coast for Jim Crockett, and while in Virginia, he became interested in the promotional side of the business. He inquired about the possibility of running shows in such places as Virginia Beach, Petersburg, and Elizabeth City, North Carolina. Lewis and Crockett, National Wrestling Alliance members in the Mid-Atlantic territory, were not interested in any plan to promote involving Olivas. Unwilling to accept that decision as final, Olivas went to the Virginia State Athletic Commission and asked about obtaining a license to stage matches in Virginia Beach during the summer of 1959. Bill Brennan of the commission told him that there wasn’t a monopoly held by Lewis or Crockett locally, and that anyone could apply for a license. The only thing was that the individual had to live in the state for at least a year. Based on that, Olivas didn’t qualify. Brennan, however, told him that there wasn’t a stipulation to apply for a “booking agent or manager’s license,” and Olivas applied, receiving it on June 10, 1959. Olivas went to work to build a coalition on the periphery of the NWA, gaining licensed promoters in Petersburg, Hampton, Virginia Beach, Hopewell, Lawrenceville, Suffolk, Hancock, Hague, Richmond, Portsmouth, Newport News, Williamsburg, West Point, Chatham, Rocky Mount, Staunton, Clifton Forge, South Boston, and Tappahannock. Many of these cities, if not all, were being avoided by Lewis in the promotion of matches with Alliance talent. With the promoters and towns in place, Olivas now needed to find the wrestlers to make them available for shows. Dr. Jerry Graham, a well-known personality of the ring and member of the notorious Grahams tag team, met with Olivas and formed a union, telling the latter that he’d help him obtain wrestlers for his agency. At the same time, Lewis contacted Olivas and explained to him that Virginia was his territory, according to the FBI interview, and that he had “plenty of friends” in Richmond that would help him win any head-to-head war. Olivas also claimed that one night, Lewis came to the hotel he was staying at, and nearly banged down the door of his room, as he yelled, “Elephant Boy, I know you are in there!” On another occasion, he was confronted by a knife-wielding associate of Crockett, who was trying to pressure him to abandon his promotional plans. Olivas continued to charge forward, as determined as ever, and secured a 13-week television contract with a station in Norfolk. He took civilized meetings with both Crockett and Lewis, trying to come to a mutual agreement that all would benefit from, even agreeing to a deal which would sent Charlotte talent to Norfolk for Olivas’s TV program, and even put spots promoting Lewis’s live events. These plans quickly fell by the wayside, and the feud continued. Olivas was being frozen out despite his successful attempts to build a circuit. He explained to the FBI in his 1960 interview that a number of wrestlers were contacted directly by NWA members and told to quit appearing for him, and even given cash and job opportunities elsewhere – just to leave town. He also complained that he was getting poor newspaper coverage in Richmond compared to Lewis. It seemed that Lewis was right, he did have connections in all the right places. But was Olivas being given a fair shake? The odds were certainly against him. Olivas also had to contend with powerful Capitol Wrestling and its honchos Toots Mondt, Vincent McMahon, and Phil Zacko. After wrestler Chief Little Eagle wrestled on his Norfolk TV show, he was reportedly blacklisted by Capitol. Jerry Graham was also leaned on to sever his ties with Olivas, or face the consequences. On November 25, 1959, the Virginia State Athletic Commission held a hearing to determine whether or not a full scale investigation should be opened. "This preliminary hearing has been adjourned to December 15 at which time it will be resumed at the King Carter Hotel, Richmond, Virginia," according to Robert A. Bicks (Acting Assistant Attorney General, Antiturst Division, Department of Justice) to the Director of the Federal Bureau of Investigation on December 3, 1959. Bicks continued: "We are advised that the testimony and evidence which has been or will be presented to the Commission will establish that Bill Lewis effectively prevented Olivas from securing wrestlers for promotions which he desired to schedule in the State of Virginia. It is said that Bill Lewis on August 24, 1959 appeared in Washington and talked to a Mr. Vince McMahon, who promotes matches in Washington, D.C., under the business firm Capitol Wrestling. It is further asserted that Capitol Wrestling is partially owned by Todle (sic) Mondt, the New York promoter; that through Mondt, Lewis brought pressure on McMahon to cancel certain bookings for a wrestler by the name of Richard Thomas Bryant, who wrestles under the name of Chief Little Eagle. This cancellation is said to have been brought about because Bryant had appeared in a televised match in Norfolk, Virginia, promoted by Olivas." As expected, Lewis, in an FBI interview (7/6/60) denied ever having a problem with Olivas in Richmond or any other Virginia city, and said that he had always tried to be “friendly” with him. He also said that he never told any wrestlers to not work for Olivas or to prevent him from being altogether successful in his endeavors. Investigators for the Bureau continued to delve into the situation, and interviewed a number of wrestlers, some of whom corroborated Olivas’s story. The talk of violations of the Consent Decree had NWA President Sam Muchnick prepared to go to Washington, D.C. to talk to Government officials in the Department of Justice Antitrust Division. Muchnick explained in his January 11, 1960 letter to William Kilgore Jr. that he'd be able to go to Washington in early February to discuss the Lewis situation and the matter of Eddie Quinn trying to use a contract to force the NWA to stop using their heavyweight champion, Pat O'Connor. In the end, after numerous public and private conferences, an assortment of conflicting stories, and a thorough examination by the Department of Justice, it was decided in November 1960 to forego any suit against Lewis, Crockett, Mondt, and McMahon for antitrust violations. However, in one office memorandum to the DOJ Chief of the Judgment Enforcement Section, an official wrote: “The facts fully indicate that there has been a deliberate violation of the Judgment by Lewis, Crockett and Mondt with the aid and assistance of McMahon, who admittedly had full knowledge of the Judgment. I am confident that a verdict of guilty can be obtained against Lewis and Crockett. The evidence against Mondt and McMahon is weaker. The industry is not of too great importance or significance, economically it is true, but that very willfulness of the violation makes it significant, I believe, and one that we ought to bring.” Research by Tim Hornbaker January 1, 2011 |
Richmond Booking Office |

Starting at the line with "COC=O: 50.4", write out the rest of the lines below.

____________
Bonds broken and formed, calculated (isolated molecules, 298.15 K, bond dissociation enthalpies in kJ/mol, ±2 kJ/mol):

CC(=O)Oc1cccc(CCl)c1 + O → CC(=O)O + Oc1cccc(CCl)c1
Broken: C-O in CC(=O)Oc1cccc(CCl)c1 320.3, O-H in O 496.4
Formed: C-O in CC(=O)O 457.5, O-H in Oc1cccc(CCl)c1 368.2
ΔH = 816.7 - 825.7 = -9.0 kJ/mol

-----

Heats of reaction (computed, gas phase, 298.15 K, machine-learned potential, ±3 kJ/mol)

reaction: ΔH (kJ/mol)
CN(C)C1CC1Br + N -> CN(C)C1CC1N + Br: 9.9
CN(C)C1CC1Br + ClCl -> CN(CCl)C1CC1Br + Cl: -140.0
CN(C)C1CC1Br -> CN(C)C1C=C1 + Br: 165.1
CN(C)C1CC1Br + [H][H] -> CC(CBr)N(C)C: -148.6
CN(C)C1CC1Br + Cl -> CN(C)C1CC1Cl + Br: 7.4
CN(C)C1CC1Br + ClCl -> CN(C)C1C(Cl)C1Br + Cl: -108.7
CN(C)C1CC1Br -> CN(C)C1=CC1 + Br: 147.0
CN(C)C1CC1Br + [H][H] -> CN(C)CCCBr: -151.1
CN(C)C1CC1N + ClCl -> CN(C)C1(Cl)CC1N + Cl: -138.0
CN(C)C1CC1N + ClCl -> CN(CCl)C1CC1N + Cl: -143.9
CN(C)C1CC1N + [H][H] -> CC(N)CN(C)C: -151.9
CN(C)C1CC1N + [H][H] -> CN(C)CCCN: -137.4
COC(=O)C1CC1C(F)(F)F + ClCl -> COC(=O)C1CC1(Cl)C(F)(F)F + Cl: -91.0
COC(=O)C1CC1C(F)(F)F + C -> COC(=O)C1CC1C + FC(F)F: 32.5
COC(=O)C1CC1C(F)(F)F + O -> CO + O=C(O)C1CC1C(F)(F)F: 22.0
COC(=O)C1CC1C(F)(F)F + ClCl -> COC(=O)C1(Cl)CC1C(F)(F)F + Cl: -82.4
COC(=O)C1CC1C(F)(F)F + C -> CC1CC1C(F)(F)F + COC=O: 42.0
COC(=O)C1CC1C(F)(F)F + [H][H] -> COC(=O)CC(C)C(F)(F)F: -148.9
COC(=O)C1CC1C(F)(F)F + [H][H] -> COC(=O)C(C)CC(F)(F)F: -144.0
COC(=O)C1CC1CCl + ClCl -> COC(=O)C1CC1C(Cl)Cl + Cl: -112.8
COC(=O)C1CC1CCl + O -> COC(=O)C1CC1CO + Cl: 24.0
COC(=O)C1CC1CCl + O -> CO + O=C(O)C1CC1CCl: 21.2
COC(=O)C1CC1CCl + [H][H] -> COC(=O)CC(C)CCl: -146.7
COC(=O)C1CC1CCl + ClCl -> COC(=O)C1(Cl)CC1CCl + Cl: -103.0
COC(=O)C1CC1CCl + C -> CC1CC1CCl + COC=O: 46.1
COC(=O)C1CC1CCl -> C=C1CC1C(=O)OC + Cl: 110.1
COC(=O)C1CC1CCl + [H][H] -> COC(=O)CCCCCl: -139.2
COC(=O)C1CC1OC + C -> COC1CC1C + COC=O: 50.4
COC(=O)C1CC1OC + [H][H] -> COC(=O)CC(C)OC: -150.6
COC(=O)C1CC1OC + ClCl -> COC(=O)C1C(Cl)C1OC + Cl: -104.7
COC(=O)C1CC1OC + [H][H] -> COCCCC(=O)OC: -141.1
COC(=O)C1CC1OC + ClCl -> COC(=O)C1CC1(Cl)OC + Cl: -117.6
COC(=O)C1CC1OC + O -> CO + COC1CC1C(=O)O: 20.4
COC(=O)C1CC1S + [H][H] -> COC(=O)CC(C)S: -149.3
COC(=O)C1CC1S + O -> CO + O=C(O)C1CC1S: 21.1
COC(=O)C1CC1S + C -> CC1CC1S + COC=O: 46.0
COC(=O)C1CC1S + ClCl -> COC(=O)C1C(S)C1Cl + Cl: -105.8
COC(=O)C1CC1S + ClCl -> COC(=O)C1(Cl)CC1S + Cl: -97.3
COC(=O)C1CC1S + [H][H] -> COC(=O)C(C)CS: -146.4
COC(=O)C1CC1c1ccc(F)cc1 + O[N+](=O)[O-] -> COC(=O)C1CC1c1ccc(F)cc1[N+](=O)[O-] + O: -111.4
COC(=O)C1CC1c1ccc(F)cc1 + [H][H] -> COC(=O)C(C)Cc1ccc(F)cc1: -141.2
COC(=O)C1CC1c1ccc(F)cc1 + C -> CC1CC1c1ccc(F)cc1 + COC=O: 47.6
COC(=O)C1CC1c1ccc(F)cc1 + O -> CO + O=C(O)C1CC1c1ccc(F)cc1: 23.1
COC(=O)C1CC1c1ccc(F)cc1 + [H][H] -> COC(=O)CCCc1ccc(F)cc1: -136.6
COC(=O)C1CC1c1ccc(F)cc1 + ClCl -> O=C(OCCl)C1CC1c1ccc(F)cc1 + Cl: -109.4
COC(=O)C1CC1c1ccc(F)cc1 + ClCl -> COC(=O)C1CC1c1ccc(F)c(Cl)c1 + Cl: -109.5
COC(=O)C1CC1c1ccc(F)cc1 + ClCl -> COC(=O)C1CC1(Cl)c1ccc(F)cc1 + Cl: -110.5
COC1CC1C(C)=O + [H][H] -> COC1CC1C(C)O: -46.5
COC1CC1C(C)=O + O -> COC1CC1C(C)(O)O: -14.0
COC1CC1C(C)=O + ClCl -> COC1C(Cl)C1C(C)=O + Cl: -106.5
COC1CC1C(C)=O + C -> CC=O + COC1CC1C: 53.7
COC1CC1C(C)=O + C#N -> COC1CC1C(C)(O)C#N: -37.0
COC1CC1C(C)=O + CO -> COC1CC1C(C)(O)OC: -25.9
COC1CC1C(C)=O + C -> CC + COC1CC1C=O: 46.4
COC1CC1C(C)=O + NO -> COC1CC1C(C)=NO + O: -34.2
____________

COC(=O)C1CC1OC + C -> COC1CC1C + COC=O: 50.4
COC(=O)C1CC1OC + [H][H] -> COC(=O)CC(C)OC: -150.6
COC(=O)C1CC1OC + ClCl -> COC(=O)C1C(Cl)C1OC + Cl: -104.7
COC(=O)C1CC1OC + [H][H] -> COCCCC(=O)OC: -141.1
COC(=O)C1CC1OC + ClCl -> COC(=O)C1CC1(Cl)OC + Cl: -117.6
COC(=O)C1CC1OC + O -> CO + COC1CC1C(=O)O: 20.4
COC(=O)C1CC1S + [H][H] -> COC(=O)CC(C)S: -149.3
COC(=O)C1CC1S + O -> CO + O=C(O)C1CC1S: 21.1
COC(=O)C1CC1S + C -> CC1CC1S + COC=O: 46.0
COC(=O)C1CC1S + ClCl -> COC(=O)C1C(S)C1Cl + Cl: -105.8
COC(=O)C1CC1S + ClCl -> COC(=O)C1(Cl)CC1S + Cl: -97.3
COC(=O)C1CC1S + [H][H] -> COC(=O)C(C)CS: -146.4
COC(=O)C1CC1c1ccc(F)cc1 + O[N+](=O)[O-] -> COC(=O)C1CC1c1ccc(F)cc1[N+](=O)[O-] + O: -111.4
COC(=O)C1CC1c1ccc(F)cc1 + [H][H] -> COC(=O)C(C)Cc1ccc(F)cc1: -141.2
COC(=O)C1CC1c1ccc(F)cc1 + C -> CC1CC1c1ccc(F)cc1 + COC=O: 47.6
COC(=O)C1CC1c1ccc(F)cc1 + O -> CO + O=C(O)C1CC1c1ccc(F)cc1: 23.1
COC(=O)C1CC1c1ccc(F)cc1 + [H][H] -> COC(=O)CCCc1ccc(F)cc1: -136.6
COC(=O)C1CC1c1ccc(F)cc1 + ClCl -> O=C(OCCl)C1CC1c1ccc(F)cc1 + Cl: -109.4
COC(=O)C1CC1c1ccc(F)cc1 + ClCl -> COC(=O)C1CC1c1ccc(F)c(Cl)c1 + Cl: -109.5
COC(=O)C1CC1c1ccc(F)cc1 + ClCl -> COC(=O)C1CC1(Cl)c1ccc(F)cc1 + Cl: -110.5
COC1CC1C(C)=O + [H][H] -> COC1CC1C(C)O: -46.5
COC1CC1C(C)=O + O -> COC1CC1C(C)(O)O: -14.0
COC1CC1C(C)=O + ClCl -> COC1C(Cl)C1C(C)=O + Cl: -106.5
COC1CC1C(C)=O + C -> CC=O + COC1CC1C: 53.7
COC1CC1C(C)=O + C#N -> COC1CC1C(C)(O)C#N: -37.0
COC1CC1C(C)=O + CO -> COC1CC1C(C)(O)OC: -25.9
COC1CC1C(C)=O + C -> CC + COC1CC1C=O: 46.4
COC1CC1C(C)=O + NO -> COC1CC1C(C)=NO + O: -34.2